What is the Best Way to Access Money Abroad?
Our team of expert travel staff travel a lot. And when we say “a lot,” we mean “a lot.” With all of their travels there is one thing that really never changes no matter where they go – how to access money abroad. We have found that the best way to access cash overseas is by using plastic; in the case of our teen travelers, we recommend that they use a pre-paid debit card or an ATM card linked to a checking account. This allows international travelers to withdraw local currency from ATMs in their destination. Depending on your bank, they may charge a small ATM withdrawal fee and possibly a conversion percentage, but your bank will always give you the best conversion rate for the day. If you are old enough to get a credit card, these cards come with zero foreign transaction fees.
To Exchange or Not to Exchange?
If you are thinking about going the money exchange route, then think again! This can cost up to 20% in exchange fees in comparison to the minimal fees that you may incur by using a card. Another plus side to using ATM and/or debit cards is that they can be used in stores with card facilities if travelers don’t want to have too much cash on them. And always remember to notify your bank of the destinations where the card will be used before travel!
Pasted in at this point: calculated results
=====
# Conformers of C/C=C(/NC(=O)c1ccccc1)C(=O)OC (computed, isolated molecules, atoms numbered as in the SMILES, hydrogens last, machine-learned potential, ±0.1 kcal/mol)

| conformer | shape | energy above the lowest (kcal/mol) |
| --- | --- | --- |
| 1 | C2-C3-N4-C5 1°; C3-N4-C5-O6 1°; N4-C5-C7-C8 -161°; C2-C3-C13-O14 -179°; C3-C13-O15-C16 -180°; hydrogen bond N4-H···O14 2.07 Å | 0.00 |
| 2 | C2-C3-N4-C5 2°; C3-N4-C5-O6 1°; N4-C5-C7-C8 25°; C2-C3-C13-O14 -2°; C3-C13-O15-C16 180° | 1.31 |
| 3 | C2-C3-N4-C5 137°; C3-N4-C5-O6 -1°; N4-C5-C7-C8 -24°; C2-C3-C13-O14 -36°; C3-C13-O15-C16 175° | 3.13 |
| 4 | C2-C3-N4-C5 137°; C3-N4-C5-O6 -3°; N4-C5-C7-C8 22°; C2-C3-C13-O14 -35°; C3-C13-O15-C16 176° | 3.67 |
=====
How Much Money to Spend?
The piece is interrupted here by numbers from a calculation:
## Tautomeric equilibria, calculated (gas phase, 298.15 K, ±3 kJ/mol)

| tautomer A | tautomer B | ΔH (A to B) (kJ/mol) | ΔG (A to B) (kJ/mol) | B at equilibrium (%) |
| --- | --- | --- | --- | --- |
| COC(=O)C(=O)C(=O)CF | COC(=O)C(=O)C(O)=CF | -6 | 0 | 54 |
| CC(=O)OCOC(=O)CCc1ccccc1 | CC(=O)OCOC(O)=CCc1ccccc1 | 104 | 103 | <1 |
| CC(=O)OCOC(=O)CCc1ccccc1 | C=C(O)OCOC(=O)CCc1ccccc1 | 111 | 110 | <1 |
| CC(=O)OCOC(=O)CCc1ccccc1 | C=C(O)OCOC(O)=CCc1ccccc1 | 220 | 219 | <1 |


Vibrations, computed (gas phase, harmonic):

**c1csc([C@@H]2CSCS2)c1, C7H8S3**

Vibrational wavenumbers, cm⁻¹: 31, 56, 101, 124, 222, 292, 297, 401, 446, 519, 588, 625, 654, 712, 713, 747, 758, 766, 793, 845, 871, 875, 916, 939, 1029, 1062, 1096, 1100, 1151, 1197, 1212, 1220, 1250, 1283, 1337, 1400, 1465, 1479, 1479, 1574, 3054, 3073, 3073, 3121, 3137, 3206, 3224, 3253
Zero-point energy: 84.0 kcal/mol
Entropy at 298.15 K (vibrations below 60 cm^-1 counted as 60): 414.9 J/(mol K)
Rotational constants (GHz): 2.139, 0.511, 0.472

**Br[C@@H]1N[C@@H]1C1CC1, C5H8BrN**

Vibrational wavenumbers, cm⁻¹: 84, 110, 220, 263, 337, 493, 562, 618, 760, 796, 841, 874, 897, 929, 947, 1014, 1057, 1088, 1094, 1130, 1141, 1175, 1198, 1206, 1233, 1259, 1334, 1400, 1465, 1469, 1516, 3123, 3145, 3157, 3168, 3190, 3235, 3255, 3528
Zero-point energy: 77.6 kcal/mol
Entropy at 298.15 K (vibrations below 60 cm^-1 counted as 60): 357.1 J/(mol K)
Rotational constants (GHz): 3.627, 1.106, 0.942
-- end --
The amount of money spent on a program depends primarily on the program duration (i.e. more money will probably be spent on a 21-day program than an 11-day program) and its destinations (i.e. shopping on Rue de Rivoli in Paris will usually cost more than haggling at the night markets of Chiang Mai and Bangkok). The general rule of thumb for TFT programs is $200-$300, with a little less needed for shorter programs and a little more needed for longer programs. How money is spent is entirely up to the individual – some travelers might be really into purchasing souvenirs to bring home to friends and family, while others may want to spend a little extra on trying out local snacks between meals. Wherever these interests lie, it’s always best to plan ahead and make sure that an amount has been discussed and decided upon before starting any trip.
What If the Card Stops Working?
Pasted in at this point: a data listing
<<<
## Proton affinities (calculated, gas phase, 298.15 K, from a machine-learned potential, ±0.6 kcal/mol)

### COC(=O)c1cncc([N+](=O)[O-])c1

ion formed: atom; proton affinity (kcal/mol)
- COC(=O)c1c[nH+]cc([N+](=O)[O-])c1: N; 208.2
- COC(=[OH+])c1cncc([N+](=O)[O-])c1: O; 187.8
- C[OH+]C(=O)c1cncc([N+](=O)[O-])c1: O; 167.5

### COc1cncc(-c2ccccc2)c1

- COc1c[nH+]cc(-c2ccccc2)c1: N; 229.4
- C[OH+]c1cncc(-c2ccccc2)c1: O; 183.8
>>>
Not to worry! If a traveler’s card stops working at any point, the first thing to do is call their bank and find out if and why a hold has been placed on their card. After answering a few security questions (such as the last place where the card was used and how much the amount was for), it’s usually fairly easy to get the card reactivated. In the meantime, the TFT office is able to work out a plan for a cash advance for any teen travelers who need access to money in the meantime.
How About Traveler’s Checks?
How about them Cubs? But in all seriousness, please do not send traveler’s checks with your teen traveler. Not only will you lose money, but they are also a hassle to convert. So avoid traveler’s checks and converting money and keep things simple by using plastic on any upcoming travels!